How To Craft An Effective Digital Marketing Campaign

Posted by Michael Auer on Apr 6, 2021 11:08:41 AM

How To Craft An Effective Digital Marketing CampaignIn order to carry out a truly successful digital marketing campaign, you need to leverage several channels. When speaking on the topic of multi-channel marketing, many believe they’re implementing this strategy by simply using a couple of tactics like email and teleprospecting. The reality is that you need to come a bit closer to an omni-channel model in order to reap the true benefits of digital marketing. You may have a database of a thousand companies that you want to go after, and every one of them has multiple contacts that you need to get on board to ultimately make a sale. Each of those contacts may have a different channel they prefer to get their information from and each will have different topics and approaches that resonate with them. This makes it imperative that you develop a long-term strategy to touch each of your prospects in a variety of ways. Here we’ll dive into some of the major channels and tactics that should be implemented to craft an effective digital marketing campaign.

Articles Discussing Pain Points And Their Solutions

Blog articles that discuss the major pain points that your prospects experience and explaining how your products or services provide the solution will help you bring in top of the funnel leads. These articles should be purely educational and aimed at helping the prospect understand their issue and how to resolve it. Include a call to action on each article that leads to a landing page housing a piece of premium content. If your article has done its job in enticing the prospect to learn more, they are likely to click your CTA and download your premium piece.

Social Media Posts That Humanize Your Brand

Branding is far more important in the sales process than many give it credit for. The hesitation to invest in it stems from the lack of KPIs that can attribute a sale to the branding process. That doesn’t make it any less vital to your campaigns. Social posts that humanize your brand while educating and entertaining your audience will help prospects build a connection with your business. The relationship and trust that comes from branding makes marketing and sales much easier because prospects are more likely to believe what you say about your products. Never underestimate the power of a strong brand.

Personalized Emails Geared Toward Providing Value

Email is still a very effective tool in reaching out to prospects and nurturing them through the sales process. While bulk email blast can be effective in identifying already interested parties, there should be some level of personalization. Once a prospect has engaged with your business, each email they receive should be tailored specifically for them. These emails should be aimed at further educating your prospects on your solutions and the value they will provide to their business. Include links to premium content that do not require them to provide any additional information. You’ve already made contact, now is the time to build the relationship.

Targeted Advertisements With Premium Content

What follows is numbers from a calculation that someone left in the page.
~~~
Crystal structures (calculated, ±0.04 eV per atom)

NpTe2
Space group P4/nmm (No. 129), 6 atoms in the conventional cell, origin choice 2
Cell: a = 4.431 Å, c = 8.865 Å
Np ×2 at 0.2500 0.2500 0.7302
Te ×2 at 0.2500 0.2500 0.3669
Te ×2 at 0.2500 0.7500 0.0000
Volume 87.0 Å³ per formula unit, formation energy -3.43 eV per formula unit

---

Co2TcO4
Space group Imm2 (No. 44), 28 atoms in the conventional cell
Cell: a = 5.680 Å, b = 6.006 Å, c = 8.819 Å
Co ×2 at 0.0000 0.5000 0.0190
Co ×2 at 0.0000 0.0000 0.2518
Co ×4 at 0.5000 0.2429 0.1198
Tc ×4 at 0.7220 0.5000 0.3750
O ×4 at 0.0000 0.7219 0.3764
O ×4 at 0.2516 0.0000 0.1005
O ×4 at 0.2700 0.5000 0.1490
O ×4 at 0.5000 0.7578 0.3689
Volume 75.2 Å³ per formula unit, formation energy -9.60 eV per formula unit

* * *

Crystal structure (±0.05 eV per atom)

### ScGe2
Space group Cmcm (No. 63), 12 atoms in the conventional cell
Cell: a = 3.875 Å, b = 14.759 Å, c = 3.779 Å
Sc ×4 at 0.5000 0.1013 0.2500; neighbours 10 Ge at 2.78–3.05 Å, 6 Sc at 3.54–3.88 Å
Ge ×4 at 0.5000 0.4414 0.2500; neighbours 2 Ge at 2.56 Å, 6 Sc at 2.78–3.05 Å
Ge ×4 at 0.0000 0.2489 0.2500; neighbours 4 Ge at 2.71 Å, 4 Sc at 2.91 Å
Volume 54.0 Å³ per formula unit, formation energy -1.75 eV per formula unit


Relaxed crystal structures (computed, ±5 kJ/mol per atom)

ZrCr2
Space group Fd-3m (No. 227), 24 atoms in the conventional cell, origin choice 2
Cell: a = 7.178 Å
Zr ×8 at 0.1250 0.6250 0.6250; neighbours 12 Cr at 2.98 Å, 4 Zr at 3.11 Å
Cr ×16 at 0.7500 0.0000 0.2500; neighbours 6 Cr at 2.54 Å, 6 Zr at 2.98 Å
Volume 46.2 Å³ per formula unit, formation energy -21 kJ/mol

Cs
Space group Im-3m (No. 229), 2 atoms in the conventional cell
Cell: a = 5.995 Å
Cs ×2 at 0.5000 0.5000 0.5000; neighbours 14 Cs at 5.19–6.00 Å
Volume 107.7 Å³ per formula unit, formation energy 0 kJ/mol

Cs
Space group P-1 (No. 2), 1 atoms in the conventional cell
Cell: a = 5.405 Å, b = 5.431 Å, c = 5.464 Å, α = 60.52 °, β = 60.94 °, γ = 60.99 °
Cs ×1 at 0.0000 0.0000 0.0000; neighbours 12 Cs at 5.41–5.51 Å
Volume 115.5 Å³ per formula unit, formation energy 0 kJ/mol
~~~

Paid advertising through search engines and social media can be extremely effective in reaching a large, highly targeted audience. While text-only advertisements work well for search engine ads, social media ads will require some kind of visual component. Videos and infographics get a lot of attention on social media and combining them with a strong call to action and valuable premium content can help your campaigns take off. Your ads should line up with the subject matter and objectives of your campaign. Disjointed advertisements can be harmful to your brand and will likely be ineffective. Dedicate enough budget to your ads to ensure you’re reaching enough of your target audience to have an impact.

Social media, email, paid advertising, blogging, and website strategies should all be audited periodically to ensure you’re getting the most out of each channel. This guide will walk you through many of the questions you need to ask when auditing your digital marketing strategy.

Marketing’s Digital Transformation A Guide To Auditing And Optimizing Your Digital Marketing Strategy


Topics: Digital Marketing, Social Media, Inbound Marketing, Branding